# To do
How many lines below contain "conventional"?

# Input
+++
## Crystal structures (computed, ±0.05 eV per atom)

### CsCu3TiSe4
Space group P2_1/m (No. 11), 18 atoms in the conventional cell
Cell: a = 5.757 Å, b = 7.716 Å, c = 10.120 Å, β = 106.50 °
Cs ×2 at 0.3210 0.2500 0.1230; neighbours 11 Se at 3.58–4.42 Å
Ti ×2 at 0.1448 0.7500 0.2905; neighbours 4 Se at 2.33–2.45 Å
Cu ×4 at 0.7775 0.5080 0.4982; neighbours 4 Se at 2.45–2.54 Å
Cu ×2 at 0.6478 0.7500 0.2975; neighbours 4 Se at 2.42–2.53 Å
Se ×4 at 0.9000 0.4938 0.2841; neighbours 1 Ti at 2.42 Å, 3 Cu at 2.45–2.48 Å, 3 Cs at 3.77–4.42 Å
Se ×2 at 0.5192 0.2500 0.4966; neighbours 1 Ti at 2.45 Å, 5 Cu at 2.48–2.54 Å, 1 Cs at 3.63 Å
Se ×2 at 0.7063 0.2500 0.9012; neighbours 1 Ti at 2.33 Å, 1 Cu at 2.42 Å, 4 Cs at 3.58–3.87 Å
Volume 215.5 Å³ per formula unit, formation energy -8.11 eV per formula unit

### MoW3Te4Se4
Space group P3m1 (No. 156), 12 atoms in the conventional cell
Cell: a = 3.392 Å, c = 35.547 Å
Te ×1 at 0.0000 0.0000 0.7071; neighbours 3 W at 2.70 Å
Te ×1 at 0.3333 0.6667 0.0450; neighbours 3 W at 2.69 Å
Te ×1 at 0.3333 0.6667 0.1492; neighbours 3 W at 2.70 Å
Te ×1 at 0.0000 0.0000 0.6028; neighbours 3 W at 2.70 Å
Mo ×1 at 0.3333 0.6667 0.2860; neighbours 6 Se at 2.55 Å
W ×1 at 0.0000 0.0000 0.0970; neighbours 6 Te at 2.69 Å, 6 W at 3.39 Å
W ×1 at 0.0000 0.0000 0.4649; neighbours 6 Se at 2.55 Å
W ×1 at 0.3333 0.6667 0.6550; neighbours 6 Te at 2.70 Å, 6 W at 3.39 Å
Se ×1 at 0.0000 0.0000 0.3318; neighbours 3 Mo at 2.55 Å
Se ×1 at 0.3333 0.6667 0.4189; neighbours 3 W at 2.55 Å
Se ×1 at 0.3333 0.6667 0.5108; neighbours 3 W at 2.55 Å
Se ×1 at 0.0000 0.0000 0.2402; neighbours 3 Mo at 2.55 Å
Volume 354.2 Å³ per formula unit, formation energy -4.35 eV per formula unit

### BaMg6Bi
Space group Amm2 (No. 38), 16 atoms in the conventional cell
Cell: a = 4.965 Å, b = 6.609 Å, c = 13.781 Å
Ba ×2 at 0.0000 0.5000 0.2965; neighbours 14 Mg at 3.46–4.28 Å, 2 Bi at 3.47 Å, 2 Ba at 4.96 Å
Mg ×4 at 0.0000 0.2221 0.0634; neighbours 4 Mg at 2.94–3.24 Å, 2 Bi at 3.19 Å, 2 Ba at 3.70–3.96 Å
Mg ×2 at 0.0000 0.0000 0.3701; neighbours 8 Mg at 3.14–3.26 Å, 2 Ba at 3.46 Å
Mg ×4 at 0.5000 0.7427 0.4348; neighbours 7 Mg at 3.05–3.46 Å, 1 Bi at 3.07 Å, 2 Ba at 3.52 Å
Mg ×2 at 0.5000 0.0000 0.2165; neighbours 4 Mg at 3.26–3.46 Å, 2 Bi at 3.56 Å, 4 Ba at 4.28 Å
Bi ×2 at 0.5000 0.5000 0.1202; neighbours 8 Mg at 3.07–3.56 Å, 2 Ba at 3.47 Å
Volume 226.1 Å³ per formula unit, formation energy -0.69 eV per formula unit

### TbZrSb
Space group I4/mmm (No. 139), 12 atoms in the conventional cell
Cell: a = 4.256 Å, c = 16.450 Å
Tb ×4 at 0.5000 0.5000 0.1765; neighbours 5 Sb at 3.10–3.15 Å, 4 Zr at 3.60 Å, 8 Tb at 3.86–4.26 Å
Zr ×4 at 0.0000 0.5000 0.0000; neighbours 8 Zr at 3.01–4.26 Å, 4 Sb at 3.04 Å, 4 Tb at 3.60 Å
Sb ×4 at 0.0000 0.0000 0.1318; neighbours 4 Zr at 3.04 Å, 5 Tb at 3.10–3.15 Å
Volume 74.5 Å³ per formula unit, formation energy -2.89 eV per formula unit
Same arrangement of atoms: YZrSb, GdScSi, PrNdSb, DyZrSb

### Li6CoMn3O10
Space group Cm (No. 8), 40 atoms in the conventional cell
Cell: a = 23.622 Å, b = 2.822 Å, c = 5.052 Å, β = 92.96 °
Li ×2 at 0.6056 0.5000 0.7129; neighbours 6 O at 2.01–2.44 Å
Li ×2 at 0.7065 0.0000 0.9082; neighbours 6 O at 1.93–2.22 Å
Li ×2 at 0.8072 0.5000 0.1254; neighbours 6 O at 2.04–2.43 Å
Li ×2 at 0.8908 0.0000 0.3091; neighbours 6 O at 1.87–2.33 Å
Li ×2 at 0.9942 0.5000 0.4801; neighbours 6 O at 2.04–2.14 Å
Li ×2 at 0.8049 0.0000 0.6091; neighbours 6 O at 1.97–2.18 Å
+++

# Result
5